Thursday, March 26, 2009

Gasping and Squirming

"Behind me I hear hundreds of gasps. I don't move, but I can see them: girls and boys we pass in the halls every day; the mothers in their nice summer dresses and the fathers tapping the rolled up program on their knees; the little brothers and sisters squirming in their seats.
'I'm an illegal alien,' Aisha repeats, harder, faster now." (151)
As I read this I was shocked. I was so impressed with Aisha because she had finally accepted her for who she really was. I'm so happy for her. The people in the background gasping and squirming don't have to accept her, they don't have to even care about her. I'm just so proud of her and the rest of the Hossain family. :D
They have gone through so much in this book. I can't even imagine. If any of this happened to my family I don't know how I could manage. I would probably do the same as Aisha, I'd try to hide it but it wouldn't take me as long to accept myself for who I was.
When I finished this book, I took a moment to think about what happened. I thought of how it was a little boring in the beginning, awesome in the middle, and super predictable in the end. The end was super predictable, I mean through out the whole entire book you knew Aisha was going to work up the courage to say that, and you knew that she would become Valedictorian. You also knew Abba would get out of jail and they would be able to stay. In the long run, this was a good book, but it was very, very predictable.

Tuesday, March 24, 2009

Unrelated to the page above, a table of results:
~~~
**Computed bonds broken and formed (isolated molecules, 298.15 K, bond dissociation enthalpies in kcal/mol, from a machine-learned potential, ±0.6 kcal/mol)**

O=C(CCO)c1cccc(C(F)(F)F)c1 + N (ammonia) → NO (hydroxylamine) + CCC(=O)c1cccc(C(F)(F)F)c1; broken O-C in O=C(CCO)c1cccc(C(F)(F)F)c1 96.2, N-H in N (ammonia) 107.2; formed O-N in NO (hydroxylamine) 63.6, C-H in CCC(=O)c1cccc(C(F)(F)F)c1 101.9; ΔH 203.4 - 165.5 = 37.9 kcal/mol

S=C(CCl)OCc1ccco1 + CCl (chloromethane) → C (methane) + S=C(CCl)OC(Cl)c1ccco1; broken H-C in S=C(CCl)OCc1ccco1 85.6, C-Cl in CCl (chloromethane) 83.6; formed H-C in C (methane) 104.7, C-Cl in S=C(CCl)OC(Cl)c1ccco1 67.1; ΔH 169.2 - 171.8 = -2.6 kcal/mol

-----

Heats of reaction (computed, gas phase, 298.15 K, ±0.6 kcal/mol):

| reaction | type | heat of reaction (kcal/mol) | ΔG (kcal/mol) |
| --- | --- | --- | --- |
| O=C(O)c1nnc(F)s1 + methane, C ⇌ Cc1nnc(F)s1 + formic acid, O=CO | exchange of groups with methane | 3.1 | 0.6 |
| COC1CCC(C(C)=O)C1 + hydrogen, [H][H] ⇌ COC1CCC(C(C)O)C1 | hydrogenation of the C=O bond | -15.3 | -5.4 |
| CC(=O)Oc1ccc(N)cc1 + water, O ⇌ acetic acid, CC(=O)O + Nc1ccc(O)cc1 | hydrolysis of the C(=O)-O bond | -0.8 | -2.0 |
| C#CCC1C=CC(c2cccs2)C=C1 + chlorine, ClCl ⇌ C#CCC1C=CC(c2ccc(Cl)s2)C=C1 + hydrogen chloride, Cl | chlorination of the aromatic ring | -25.6 | -25.2 |
~~~

Calm Before The Storm

"It's not about breathing. It's about making yourself clear as water, honest and calm." (147)

During this chapter, Nadira talks to Aisha about how she is giving up because she couldn't conquer anything. Aisha is giving up on everything and in the previous chapter, Nadira saves the day. In this chapter however Aisha is talking to Nadira and she isn't very nice. " ' Do you really believe that?' 'Yes.' She snorts. 'I always thought you were the brave one. But now I think you're a coward, Aisha.' "(147)
I'm so glad that Nadira stood up to Aisha yet again. Aisha is trying to put Naidra down because Aisha was supposed to be the one who saves the day. But it didn't happen that way, because Aisha gave up.
The reason I chose this quote was because I thought that it was a great couple of sentences. The whole book is about water and breathing in a way. Nadira relates everything to water, breathing, and maps. I thought that this was a great sentence because she is talking about how you should make yourself calm before the storm. (shoot now I'm doing it!)

Sunday, March 22, 2009

Americans don't know how to be family

"Americans don't know how to be family. It's like this country, he explains; so many long distances between them. But now I'm not so sure he's right. This guy looks pretty sad, and besides, my family doesn't seem to be soo close anymore. Taslima and Uncle, they're barely talking these days. And Ma's been gone so long, I can barely imagine her face and smel and hands. Maybe that's what living in America does to you: It spreads you into far distances until you're just little bits rolling apart. It hurts me even to have a thought like that." (126)

As I read this, I was thinking about how my family is spread apart, from the east coast to the west coast. And how they are all so intouch with each other in the east coast and how I barely even remember their names. Nadira has a great point about this. America does kind of spread you apart until your just little bits rolling apart. It is so big and there are only so many people in our families. It happens a lot when you haven't seen someone in a long time. You start to think of things like this.

Thursday, March 19, 2009

Really, Really Big Trouble (+ a great point Puja made)

"When I climb into the passenger seat, he flips open the glove compartment to show his gun inside. His breath is hot and scratchy on my face. 'You don't know anything.' " (120)

=====
Conformers, calculated (gas phase, atoms numbered as in the SMILES, hydrogens last, machine-learned potential, ±0.1 kcal/mol):

c1cc2cc(SCc3nnn[nH]3)ccc2cn1:

conformer	shape	relative energy (kcal/mol)
1	C4-C5-S6-C7 3°; C5-S6-C7-C8 66°; S6-C7-C8-N9 -144°	0.00
2	C4-C5-S6-C7 161°; C5-S6-C7-C8 -57°; S6-C7-C8-N9 147°	1.07
3	C4-C5-S6-C7 -156°; C5-S6-C7-C8 55°; S6-C7-C8-N9 -143°	1.08
4	C4-C5-S6-C7 118°; C5-S6-C7-C8 -66°; S6-C7-C8-N9 -109°	1.48
5	C4-C5-S6-C7 -70°; C5-S6-C7-C8 -66°; S6-C7-C8-N9 -108°	2.06

COC(=O)[C@H]1C[C@H](F)C(=O)O1:

conformer	shape	relative energy (kcal/mol)
1	C1-O2-C3-O4 0°; O2-C3-C5-C6 104°	0.00
2	C1-O2-C3-O4 2°; O2-C3-C5-C6 -78°	0.44
3	C1-O2-C3-O4 1°; O2-C3-C5-C6 102°	1.27
4	C1-O2-C3-O4 -1°; O2-C3-C5-C6 -160°	1.65
5	C1-O2-C3-O4 179°; O2-C3-C5-C6 173°	7.59

COC(=O)N1CC[C@H](CO)CC1=O:

conformer	shape	relative energy (kcal/mol)
1	C1-O2-C3-O4 -5°; O2-C3-N5-C6 165°; C7-C8-C9-O10 62°; C8-C9-O10-H24 179°	0.00
2	C1-O2-C3-O4 -5°; O2-C3-N5-C6 166°; C7-C8-C9-O10 -60°; C8-C9-O10-H24 -177°	0.07
3	C1-O2-C3-O4 -5°; O2-C3-N5-C6 166°; C7-C8-C9-O10 -59°; C8-C9-O10-H24 -84°	0.67
4	C1-O2-C3-O4 -5°; O2-C3-N5-C6 166°; C7-C8-C9-O10 65°; C8-C9-O10-H24 -74°	0.68
5	C1-O2-C3-O4 0°; O2-C3-N5-C6 -179°; C7-C8-C9-O10 172°; C8-C9-O10-H24 169°	1.01

O=[N+]([O-])OCCS:

conformer	shape	relative energy (kcal/mol)
1	O1-N2-O4-C5 178°; N2-O4-C5-C6 -80°; O4-C5-C6-S7 -176°; C5-C6-S7-H12 -71°	0.00
2	O1-N2-O4-C5 179°; N2-O4-C5-C6 -178°; O4-C5-C6-S7 68°; C5-C6-S7-H12 -65°	0.09
3	O1-N2-O4-C5 -178°; N2-O4-C5-C6 79°; O4-C5-C6-S7 175°; C5-C6-S7-H12 -68°	0.22
4	O1-N2-O4-C5 176°; N2-O4-C5-C6 -79°; O4-C5-C6-S7 -63°; C5-C6-S7-H12 61°	0.27
5	O1-N2-O4-C5 0°; N2-O4-C5-C6 179°; O4-C5-C6-S7 179°; C5-C6-S7-H12 68°	0.46
=====

As I read this part of chapter 14, it made me think of something that would happen on TV. I don't get why Tareq was being so threatening towards Nadira. Maybe it was because he could get in really, really big trouble if something goes wrong with what he is doing. But, who knows?
Why did he have a gun inside his car, I don't know. I think that Tareq was doing something really big and illegal for Nadira and her family. He might have done smaller jobs for other people in the past, like making them a fake greencard. But for Nadira's family it is different, I'm not quite sure on what he is doing for them, but all I know is that it is something that will help Abba get out of jail. I think it has to do with a social security number of a dead person. But that part confused me.
Puja had a really good observation in our class discussion and her blog today. She said, "I noticed that in the end of both chapters 13 and 14 Nadira has been running." I realized this while I was reading, but I totally forgot when I stopped. Thanks for bringing it up again Puja!

Tuesday, March 17, 2009


"I froze. My mind went blank. I got scared." (112)
As I read this I thought of the past years of my life. I thought of how when I get scared I freeze and my mind goes blank, just as Aisha's did. It wasn't in the same position though, I got scared because I thought that something bad would happen to someone I loved. In Aisha's case she thought they were going to throw her out of Barnard because she was an illegal immigrant.
In this chapter I felt connected to Aisha and Nadira, more so than I usually do. I felt connected to them because they were going through a lot and they were lying to the teachers. In my life, I lie to my family about some small things and some big things. But they always figure it out, sadly.

Sunday, March 15, 2009

The Shape Behind The Wall

"Yet I can feel Uncle and Abba, like shapes behind the walls." (89)
When I read this, it made me think of many things. Mostly the fact that when my mom's ex left, it felt like he was behind the walls. I remember the feeling, it is hard to have someone you love so much disappear/vanish from your life. Nadira is having a hard time adjusting, as did I. You can't just forget about someone you care about who has been taken away by the government or just left, you have to take your own time adjusting. I don't get why this feeling comes up when someone leaves, but it just does. It can get really irriatating, but sometimes it is the only thing you have to hold onto.

Thursday, March 12, 2009

Kayla's Great Post!

Kayla made some really great points about Chapter 10 in her blog today! Great job!